A friend of mine checks Fox News regularly (it’s a dirty job I won’t do) in order to see what lies the likes of Tucker Carlson (see “Tucker Carlson And The Far Right Want To Recast Jan. 6 As A False Flag By The Deep State”) and Sean Hannity are promulgating to their millions of viewers. She told me that Hannity’s latest lie is that President Biden is a doddering old man incapable of drinking from a normal glass and is calling him “president Sippy cup”.
This was reported on here: Hannity Wants Fox Reporter to Give His ‘Sippy Cup’ to Biden.
Sean Hannity is out here trying to make “fetch” happen.
The pro-Trump Fox News host has taken it upon himself in recent days to bestow a new nickname on President Joe Biden. Since before the 2020 election, Hannity has been labeling Biden “Sleepy Joe” while relentlessly attempting to portray him as suffering from cognitive decline and struggling physically and mentally. Apparently, however, Hannity felt a change was needed.
Goodbye, Sleepy Joe. Hello, Sippy Cup.
Hannity’s tweet generated this response from “Debbie” showing a video of Trump’s two handed drinking (scroll down and click for video):
Last night my friend told me about Hannity and his sippy cup, This morning I read this story “Ronny Jackson said Trump aced a cognitive test. Now he’s demanding Biden take one, citing ‘mental impairment.’’ in today’s Washington Post.
Excerpts: In 2018, White House physician Ronny Jackson stood before a room of reporters and praised then-President Donald Trump’s cognitive state as “very sharp” and “very intact.” The president, Jackson boasted, had aced a cognitive assessment meant to disprove claims that his mental health was deteriorating.
Now Jackson is demanding that President Biden take the same test and make the results public.
Jackson, who won a Texas congressional race last year as a Republican, and 13 other GOP lawmakers on Thursday signed a letter claiming that Biden has shown signs of a poor mental state and should take the test to prove otherwise.
“The American people deserve to have absolute confidence in their President,” said Jackson, who was found to have made inappropriate sexual remarks and bullied staff as White House physician, in a news release. “… I would argue that the American people don’t have that confidence in President Biden.”
Stuart Jay Olshansky, a professor of public health at the University of Illinois at Chicago who analyzes the longevity of presidents, told The Washington Post that Biden’s health and family history suggest a life expectancy of about 97.
Here’s a Ronny Jackson story from RawStory you can read without a subscription.
Apparently calling President Biden a socialist never worked as intended. For example from “Why Trump’s Efforts to Paint Biden as a Socialist Are Not Working” in the Oct. 14, 2020 NY Times:
+++
Relaxed crystal structure (calculated, machine-learned potential, ±0.03 eV per atom)

### K4MgV4O10
Space group P1 (No. 1), 19 atoms in the conventional cell
Cell: a = 6.092 Å, b = 7.544 Å, c = 7.778 Å, α = 109.40 °, β = 92.21 °, γ = 109.49 °
K ×1 at 0.6667 0.1342 0.8874
K ×1 at 0.2140 0.7509 0.8911
K ×1 at 0.1567 0.1019 0.6530
K ×1 at 0.9354 0.6086 0.3159
Mg ×1 at 0.4432 0.5887 0.4893
V ×1 at 0.0717 0.0712 0.2084
V ×1 at 0.5247 0.9069 0.3687
V ×1 at 0.2934 0.3958 0.0851
V ×1 at 0.6746 0.6312 0.8450
O ×1 at 0.8210 0.0454 0.3927
O ×1 at 0.4177 0.8579 0.5702
O ×1 at 0.2737 0.9535 0.2794
O ×1 at 0.2646 0.1313 0.0148
O ×1 at 0.1833 0.3550 0.3151
O ×1 at 0.8073 0.8773 0.0096
O ×1 at 0.7268 0.5929 0.6209
O ×1 at 0.5221 0.6445 0.2615
O ×1 at 0.5034 0.4242 0.8944
O ×1 at 0.0676 0.4286 0.9913
Volume 313.4 Å³ per formula unit, formation energy -42.52 eV per formula unit

Relaxed crystal structures (±0.7 kcal/mol per atom)

K4MgV6O16
Space group P1 (No. 1), 27 atoms in the conventional cell
Cell: a = 5.975 Å, b = 8.321 Å, c = 8.876 Å, α = 91.24 °, β = 95.21 °, γ = 93.16 °
K ×1 at 0.8758 0.8101 0.3170
K ×1 at 0.8163 0.3427 0.1699
K ×1 at 0.8365 0.7216 0.8892
K ×1 at 0.8502 0.1275 0.7279
Mg ×1 at 0.6094 0.5036 0.5056
V ×1 at 0.3971 0.6469 0.1339
V ×1 at 0.3165 0.8445 0.6313
V ×1 at 0.4634 0.3774 0.8339
V ×1 at 0.3142 0.1352 0.3708
V ×1 at 0.3874 0.0187 0.9973
V ×1 at 0.1564 0.4567 0.5547
O ×1 at 0.9071 0.4845 0.4483
O ×1 at 0.1138 0.0114 0.9691
O ×1 at 0.4194 0.9766 0.4915
O ×1 at 0.4991 0.5196 0.9982
O ×1 at 0.0405 0.1101 0.3416
O ×1 at 0.1837 0.3636 0.7505
O ×1 at 0.1173 0.6363 0.1267
O ×1 at 0.0430 0.8544 0.6351
O ×1 at 0.3737 0.3235 0.4646
O ×1 at 0.3695 0.6433 0.5875
O ×1 at 0.4526 0.9004 0.8013
O ×1 at 0.5140 0.8384 0.0977
O ×1 at 0.5474 0.1926 0.9235
O ×1 at 0.4316 0.1289 0.2052
O ×1 at 0.6735 0.4340 0.7244
O ×1 at 0.5212 0.5974 0.3035
Volume 438.6 Å³ per formula unit, formation energy -1511 kcal/mol

K4MgV6O16
Space group P1 (No. 1), 27 atoms in the conventional cell
Cell: a = 5.799 Å, b = 8.831 Å, c = 8.872 Å, α = 87.05 °, β = 73.49 °, γ = 85.27 °
K ×1 at 0.8221 0.3420 0.1788
K ×1 at 0.9533 0.1598 0.7786
K ×1 at 0.7384 0.8424 0.2596
K ×1 at 0.7644 0.6459 0.7594
Mg ×1 at 0.5981 0.1894 0.5728
V ×1 at 0.2661 0.1441 0.3716
V ×1 at 0.3593 0.6235 0.1376
V ×1 at 0.3297 0.8596 0.6379
V ×1 at 0.3681 0.3712 0.8662
V ×1 at 0.3348 0.0015 0.9896
V ×1 at 0.3761 0.4962 0.4991
O ×1 at 0.0877 0.5062 0.5522
O ×1 at 0.0428 0.0247 0.0338
O ×1 at 0.4924 0.4845 0.9890
O ×1 at 0.4257 0.0199 0.5045
O ×1 at 0.0748 0.3914 0.8937
O ×1 at 0.0351 0.8690 0.6877
O ×1 at 0.9596 0.1617 0.4598
O ×1 at 0.0684 0.6113 0.1965
O ×1 at 0.5246 0.4026 0.6562
O ×1 at 0.4911 0.5759 0.2849
O ×1 at 0.4362 0.8071 0.0766
O ×1 at 0.3842 0.0998 0.1751
O ×1 at 0.4290 0.8849 0.7975
O ×1 at 0.4707 0.1633 0.8380
O ×1 at 0.4659 0.6942 0.5536
O ×1 at 0.4439 0.2921 0.4140
Volume 434.0 Å³ per formula unit, formation energy -1511 kcal/mol

KMgV5O22
Space group P-1 (No. 2), 58 atoms in the conventional cell
Cell: a = 9.860 Å, b = 9.863 Å, c = 10.518 Å, α = 101.46 °, β = 108.84 °, γ = 116.31 °
K ×2 at 0.9327 0.1519 0.9037
Mg ×2 at 0.6843 0.9139 0.2828
V ×2 at 0.1302 0.5405 0.7845
V ×2 at 0.9020 0.2135 0.5297
V ×2 at 0.3942 0.8360 0.7565
V ×2 at 0.1635 0.5060 0.4906
V ×2 at 0.9233 0.1762 0.2314
O ×2 at 0.1112 0.6074 0.3628
O ×2 at 0.3298 0.9077 0.6001
O ×2 at 0.9003 0.3550 0.3883
O ×2 at 0.6864 0.0477 0.1605
O ×2 at 0.9158 0.3083 0.1378
O ×2 at 0.1356 0.4476 0.8936
O ×2 at 0.9052 0.1208 0.6391
+++
WASHINGTON — President Trump delivered a familiar warning at his rally on Tuesday night, telling supporters that his opponent, Joseph R. Biden Jr., and his allies would turn America into a socialist state if given the chance.
“Biden has made a corrupt bargain in exchange for his party’s nomination,” Mr. Trump said. “He has handed control to the socialists and Marxists and left-wing extremists like his vice-presidential candidate.”
The lines were a riff on one of Mr. Trump’s favorite attacks on Mr. Biden — and an illustration of its limits. Despite repeated efforts on Twitter, on a debate stage and in speeches, Mr. Trump has failed to convince voters that Mr. Biden is a socialist.
In the closing days of his campaign, he has shifted to telling voters that Mr. Biden is instead a pawn of socialists and that his running mate, Senator Kamala Harris of California, is “a communist.” In an address to several civic economic clubs from the Rose Garden on Wednesday, Mr. Trump called the election “a choice between a socialist nightmare and the American dream.”
Giving air time to promoting outlandish conspiracy theories pushed the limits of plausibility but Hannity, whether it was his “brilliant” idea or not, thought this alone wasn’t working well enough for Fox News. Furthermore, the notion that the president is “sleepy Joe” couldn't be supported by selective editing of videos. What was left for them but to edit videos of Biden to make it appear he is always struggling to put his thoughts into words, something my Fox monitoring friend says they do persistently, to make it appear he’s suffering from the ravages of old age. Unfortunately this is made easy for them to do because of Biden’s stutter. (See: Is Biden’s Stutter Being Mistaken for “Cognitive Decline”? — Biden’s verbal stumbles may be explained not by cognitive problems but by his lifelong battle with stuttering. Journalists should provide that context.)
It is ironic that with breaking news reports that suggested Trump admitted Biden was president on Fox News (‘We didn’t win.’ Trump appears to admit Biden won election in Fox News interview) Sean Hannity has conveyed the same thing by calling Biden President Sippy Cup.
See addendum in my comment below.